[ 12/31/2022 ]      Labels:  07.Basic Study4

The lowest tone of cello is C(66Hz, WL=5.2m, Period=15.2mS). Open A is 221Hz, WL=1.5m, Period=4.5mS.

Careful study for a pizzicato on cello perceives us something new founding. 

All pizzicatos seem having a special 4mS-period/time at their beginning, the details of 4mS-period are unidentified, we can see it at the forefront of all pizzicato.

'4mS' is presumed as an almost enough/minimum time to go and come back for the sound travels in the cello body, including both a high pressure and a low pressure.      

After the short '4mS', regular periods/cycles of the pitch continue. 

Waves seem spreading form the body center to the perimeter. High pressure gives way to low pressure at latter half and then recovers.

-- a data listing --
## Calculated reaction enthalpies from bond strengths (gas phase, 298.15 K, bond dissociation enthalpies in kcal/mol, from a machine-learned potential, ±0.5 kcal/mol)

CCCC(=O)C(N)=O + Br (hydrogen bromide) → NC(=O)C(=O)Br + CCC (propane); broken C-C in CCCC(=O)C(N)=O 89.3, Br-H in Br (hydrogen bromide) 87.2; formed C-Br in NC(=O)C(=O)Br 68.7, C-H in CCC (propane) 101.4; ΔH 176.5 - 170.1 = 6.4 kcal/mol

NCOC(=O)COO + ClCl (chlorine) → O=C(COO)OCCl + NCl; broken C-N in NCOC(=O)COO 91.3, Cl-Cl in ClCl (chlorine) 57.8; formed C-Cl in O=C(COO)OCCl 80.7, N-Cl in NCl 61.3; ΔH 149.1 - 142.0 = 7.1 kcal/mol
(end of the data)

Many tones seem taking a '8-shape' orbit as their main route in high/low pressure in the cello body like a favorite highway.

The length of the '8-shape' orbit is equivalent to the wavelength, the round time equals to the tone period. 

The driving force of this mechanism is the speed of sound(340mm per 1mS). Cello body confines its resonance inside the (small) body controlling all within 2-4mS.

All high/low pressure air particles seem combined by strings of sound speed like the gravitation. This interesting mechanism might be the second invention of the violin family instrument.  

Details will be reported in 2023.

Celloの最低音は C(66Hz,周期15.2mS,波長5.2m)であり、A線開放弦は A(221Hz,4.5mS,波長1.5m)である。





定常的な共鳴が始まると 一般的には、高気圧が中心部分から周辺へ広がり、前半が全体高密度、後半が全体低密度に変化する。






詳細は 2023年 報告予定。

Lowest Tone C(66Hz) - Floor vs AEH -

 [ 11/08/2022 ]     Labels: 06.Basic study3

(4)Advanced Endpin Holder
 holds a cello in the air, leaving room for the tip of endpin to vibrate, then reduces the mechanical vibration between the endpin and the cello body, then recovers natural and rich resonance on cello.

Next comes a data listing. The article continues afterwards.
Reaction energies (computed, gas phase, 298.15 K, machine-learned potential, ±0.6 kcal/mol)

reaction: reaction enthalpy (kcal/mol); Gibbs energy of reaction (kcal/mol)
NC(=O)C1CC(O)CO1 + water, O → ammonia, N + O=C(O)C1CC(O)CO1: 4.0; 4.3
NC(=O)C1CC(O)CO1 + chlorine, ClCl → NC(=O)C1CC(O)(Cl)CO1 + hydrogen chloride, Cl: -32.8; -32.0
NC(=O)C1CC(O)CO1 + methane, C → CC1CC(O)CO1 + formamide, NC=O: 9.4; 6.8
NC(=O)C1CC(O)CO1 → NC(=O)C1CC=CO1 + water, O: 8.1; -3.5
NC(=O)C1CC(O)CO1 + chlorine, ClCl → NC(=O)C1OCC(O)C1Cl + hydrogen chloride, Cl: -28.8; -28.2
NC(=O)C1CC(O)CO1 → NC(=O)C1C=CCO1 + water, O: 10.8; -1.1
NC(=O)C1CC(O)CO1 → NC(=O)C1CC(=O)CO1 + hydrogen, [H][H]: 16.6; 7.5
NC(=O)C1COC(F)C1 + chlorine, ClCl → NC(=O)C1(Cl)COC(F)C1 + hydrogen chloride, Cl: -28.1; -26.8
NC(=O)C1COC(F)C1 + water, O → ammonia, N + O=C(O)C1COC(F)C1: 1.6; 1.9
NC(=O)C1COC(F)C1 + chlorine, ClCl → NC(=O)C1CC(F)OC1Cl + hydrogen chloride, Cl: -31.7; -30.7
NC(=O)C1COC(F)C1 + methane, C → CC1COC(F)C1 + formamide, NC=O: 7.9; 6.0
NC1CC(Br)CO1 → NC1CC=CO1 + hydrogen bromide, Br: 13.1; 1.9
NC1CC(Br)CO1 → NC1C=CCO1 + hydrogen bromide, Br: 16.0; 4.9
NC1CC(Br)CO1 + ammonia, N → NC1COC(N)C1 + hydrogen bromide, Br: 3.3; 4.0
NC1CC(Br)CO1 + chlorine, ClCl → NC1CC(Cl)(Br)CO1 + hydrogen chloride, Cl: -27.0; -26.4
NC1CC(Br)CO1 + hydrogen chloride, Cl → NC1CC(Cl)CO1 + hydrogen bromide, Br: 1.7; 1.7
NC1CC(Br)CO1 + chlorine, ClCl → NC1(Cl)CC(Br)CO1 + hydrogen chloride, Cl: -34.2; -33.8
NC1CC(C(=O)O)CO1 + methanol, CO → COC(=O)C1COC(N)C1 + water, O: -5.9; -4.3
NC1CC(C(=O)O)CO1 + chlorine, ClCl → NC1CC(C(=O)O)C(Cl)O1 + hydrogen chloride, Cl: -35.4; -34.3
NC1CC(C(=O)O)CO1 + chlorine, ClCl → NC1OCC(C(=O)O)C1Cl + hydrogen chloride, Cl: -28.7; -28.1
NC1CC(C(=O)O)CO1 + methylamine, CN → CNC(=O)C1COC(N)C1 + water, O: -7.5; -6.5
NC1CC(C(=O)O)CO1 + methane, C → CC1COC(N)C1 + formic acid, O=CO: 8.6; 6.5
NC1CC(C(=O)O)CO1 → NC1CCCO1 + carbon dioxide, O=C=O: -5.8; -16.8
NC1CC(C=O)CO1 + hydrogen, [H][H] → NC1CC(CO)CO1: -17.5; -8.4
NC1CC(C=O)CO1 + methane, C → formaldehyde, C=O + CC1COC(N)C1: 10.6; 8.9
NC1CC(C=O)CO1 + methylamine, CN → CN=CC1COC(N)C1 + water, O: -4.3; -3.4
NC1CC(C=O)CO1 + water, O → NC1CC(C(O)O)CO1: -6.8; 4.4
NC1CC(C=O)CO1 + hydrogen cyanide, C#N → N#CC(O)C1COC(N)C1: -14.1; -2.5
NC1CC(C=O)CO1 + methanol, CO → COC(O)C1COC(N)C1: -11.3; 1.0
NC1CC(C=O)CO1 + hydroxylamine, NO → NC1CC(C=NO)CO1 + water, O: -12.1; -11.0
NC1CC(C=O)CO1 + chlorine, ClCl → NC1OCC(C=O)C1Cl + hydrogen chloride, Cl: -28.7; -28.1
NC1CC(O)CO1 + chlorine, ClCl → NC1CC(O)C(Cl)O1 + hydrogen chloride, Cl: -34.3; -34.0
NC1CC(O)CO1 → NC1CC=CO1 + water, O: 7.8; -4.3
NC1CC(O)CO1 + chlorine, ClCl → NC1CC(O)(Cl)CO1 + hydrogen chloride, Cl: -32.2; -31.9
NC1CC(O)CO1 → NC1CC(=O)CO1 + hydrogen, [H][H]: 15.3; 6.1
NC1CC(O)CO1 → NC1C=CCO1 + water, O: 10.7; -1.3
NC1CC(S)CO1 + chlorine, ClCl → NC1CC(S)(Cl)CO1 + hydrogen chloride, Cl: -29.2; -28.6
NC1CC(S)CO1 + chlorine, ClCl → NC1CC(S)C(Cl)O1 + hydrogen chloride, Cl: -36.0; -35.2
NC1CC([N+](=O)[O-])CO1 + 3 hydrogen, [H][H] → NC1COC(N)C1 + 2 water, O: -104.4; -100.7
NC1CC([N+](=O)[O-])CO1 + chlorine, ClCl → NC1CC(Cl)([N+](=O)[O-])CO1 + hydrogen chloride, Cl: -25.4; -24.3
NC1CC([N+](=O)[O-])CO1 + chlorine, ClCl → NC1CC([N+](=O)[O-])C(Cl)O1 + hydrogen chloride, Cl: -33.8; -32.7
NC1CCOC1 + chlorine, ClCl → NC1COCC1Cl + hydrogen chloride, Cl: -30.5; -29.8
NC1CCOC1 + chlorine, ClCl → NC1CCOC1Cl + hydrogen chloride, Cl: -36.0; -35.4



Lowest Tone C(66Hz) - On-Floor Resonance -

 [ 11/08/2022 ]     Labels: 06.Basic study3, 4C0C

(3)Resonance of cello's lowest tone C(66Hz) on the floor
 is observed as below compared with Without-Endpin case:
a.The amplitude of the resonance sound decreases to almost half.
b.The waveform flattens.
c.Endpin(or Endpin-Tailpiece alliance) seems taking mechanical resonance with cello body then bringing a complicated situation.
d.Sometimes fierce interference beats are seen on endpin. In this case, C(66Hz, WL=5.2m) probably interferes with the redundant WL (: C(5.2m) plus endpin round-trip length).
e.Endpins can mechanically resonate with almost every semitone around C(66Hz), because the characteristic frequency as a endpin(pipe/rod) is expected to exist around 1700-1800Hz.

エンドピンを装着・床置きして C(66Hz)のロングトーンみると、一般的に




Lowest Tone C(66Hz) - Synthesis -

 [ 10/24/2022 ]     Labels: 06.Basic study3, 4C0C.Resonance C,

(2)Cello Lowest Tone(C66Hz) Synthesis Simulation
Synthesis simulation was studied for the lowest tone(C66Hz) on MS-Excel.
Cello body cannot create C(66Hz, WL=5.2m) nor the octave C(131Hz, WL2.6m) 8-shape resonance orbits inside because of its long wavelength. However, G(197Hz) and/or the upper "overtone sets" can synthesize C(66Hz, 5.2m) long combined orbit when the total of the wavelength just meet 5.2m. The solution is not limited one way. For instance:
(a)2xG+1xC+1/2xE--> C(5.2m, 3sub-beat, E is taking initiative),
(b)1xG+2xC+1/2xE+1/2xG--> C(5.2m, 4beat),
(c)1xG+1xC+2xE--> C(5.2m,5beat),
(d)1xG+1xC+1xE+1xG--> C(5.2m, 6beat),
(e)1xG+1xC+1xE+2xC--> C(5.2m, 8beat),
In other words, cello body is supposed to be able to create all upper semitones/pitch by real single 8-shape orbits and also for lower tones/pitch by virtual way(double orbit or overtone combination orbit) .
Really cello body seems a fantastic invention.  

Celloの最低音C(66Hz)を例にとって MS-Excelを使って合成シミュレーションしてみる。
チェロの筐体はC(66Hz,波長5.2m)及びその1オクターブ上のC(131Hz,波長2.6m)をシングルな8形の軌道として筐体内に作ることができない。波長が長すぎるためだ。しかし G(197Hz)以上の倍音成分をだけを使って積み重ねてみると、その倍音成分の波長の長さの合計がちょうど 基音C(波長 5.2m、正確には整数倍)になる場合に、基音C(66Hz, 5.7m)の合成波形を作ることができる。上方の倍音セットがあれば低音を作り出せることを示している。
方程式の解は一通りではなく複数存在する。その時の倍音構成により 1周期中のビート数が決まるようである。逆にビート数/波形パターンをみるとその時響いている倍音構成がわかることになる。例えば 3, 6 ビートが見られたら "G"が、4, 8 なら "C"が、5 なら Eがイニシャチブを取っていることになる。実測のチャートと符合する。




Lowest Tone C(66Hz) - REVIEW -

 [ 10/23/2022 ]    Labels: 06.Basic Study3

(1)Cello Resonance Review
Cello's resonance route/orbit is divided into four groups(I - IV) as also posted before. The most vital tone/pitch exists at around D#(156Hz)-E(166Hz), taking a single 8-shape orbit along maximum bouts fence dimension. Wolf-tones are often observed at 5-10 % upper frequency of D# - E. Cello can resonate with any pitches consecutively at I, II area. The double orbit of II can compensate the adjacent lower octave tones(Area III).
Although cellos cannot perform directly their long wavelength(IV tone area, C(66Hz),C#,D,) inside the body, we can actually listen the rich resonance when endpins are not installed.   
Typical waveforms including 4 - 6 sub-waves are commonly seen inside the C(66Hz) cycle period. In fact, these are the C(66Hz)'s unbalanced upper overtones, it will be discussed later.

(1)チェロの響き [ REVIEW ]
過去にまとめたように、チェロの筐体内の共鳴ルートは、I - IV の4つのエリア/グループに分けられる。最もキーとなるのは中央音域にあるウルフトーンの発生する音域である。ウルフトーンの半音程度下方にチェロ筐体が8の字軌道で作りえる最長波長(2.2m,D#近辺)が存在する。それよりも高音域(I, II)では任意の波長に対応して共振可能な8の字のルートを作ることができる。その下の1オクターブ(III)は2周回することにより任意の波長の共鳴ルートをとることができる。
しかし、最低音(エリアIV: C,C#,D・・)では直接的な共振ルートを作ることができない。C(66Hz)-エンドピンなしの場合-の代表的な共振波形をみてみると、基音-基音間に4-6ケ程度のサブ振動を含みながら しかし極めて起伏の大きい(リッチな響きを意味する)振動をしていることがわかる。このサブ振動は実はC(664Hz)の高音側の倍音(ただし変則的)を示している。



Cello Response (#7)

[ 8/25/2022 ]     Labels: 05.Basic Study2

Cello RESPONSE is describable a result of "Newton's laws of motion". The key is the aligned mechanical resonance between TAILPIECE and ENDPIN, taking some delay from strings. Too quick bow speed leads the resonance energy into endpin preferentially.
The true direct reason is hidden at the floor that restricting the tip of endpin. If you allow free vibration to endpin tip your cello response will revive dramatically.

Cello Resonance ♯6 SUMMARY

What follows is a data listing that someone left in the piece.
=====
Enthalpies of isomers (computed, gas phase, 298.15 K):

C13H16O2 (±0.03 eV)

isomer	enthalpy above the lowest of these (eV)
O=C(Cc1ccccc1)OCC1CCC1	0.331
C=CC[C@@H](C)OC(=O)Cc1ccccc1	0.000
COc1ccc(CC(=O)CC2CC2)cc1	1.209
O=C(COc1ccccc1)CC1CCC1	1.162
C=C(C)CC(=O)Cc1ccc(OC)cc1	0.802
O=C(CCc1ccccc1)OCC1CC1	0.381
C=CCCC(=O)OCc1ccc(C)cc1	0.101
O=C(CC1CC1)OCCc1ccccc1	0.430
Cc1ccc(COC(=O)CC2CC2)cc1	0.395
O=C(CC1CCC1)OCc1ccccc1	0.370
COC(=O)C/C=C/CCc1ccccc1	0.156
CC(=O)OC/C=C/CCc1ccccc1	0.023

C8H15N5O2 (±0.011 eV)

isomer	enthalpy above the lowest of these (eV)
N#C/C(=N/O)[C@@H]1CN[C@@H](CN)C[C@@H]1NO	0.051
N#C/C(=N/O)[C@@H]1CN[C@@H](CN)C[C@H]1NO	0.000
N#C/C(=N/O)[C@@H]1CN[C@H](CN)C[C@@H]1NO	0.026
N#C/C(=N/O)[C@@H]1CN[C@H](CN)C[C@H]1NO	0.075

C7H12N2O3 (±0.01 eV)

isomer	enthalpy above the lowest of these (eV)
CN(C)C(=O)/C=C/[C@@H](O)C(N)=O	0.242
CN(C)C(=O)/C=C\[C@@H](O)C(N)=O	0.000

C6H9N3O2 (±0.009 eV)

isomer	enthalpy above the lowest of these (eV)
N#CC/C=N/OC(=O)CCN	0.000
N#CC/C=N\OC(=O)CCN	0.015

C6H7F (±0.014 eV)

isomer	enthalpy above the lowest of these (eV)
CC#CC/C=C/F	0.747
C#C[C@@H](F)CC=C	0.963
C=C/C=C/C=C\F	0.000

C12H9N3 (±0.03 eV)

isomer	enthalpy above the lowest of these (eV)
N#Cc1cnc(Cc2ccccc2)cn1	0.160
N#Cc1nccc(Cc2ccccc2)n1	0.000
C=Cc1cc(-c2ccc(C#N)cc2)n[nH]1	0.503

C10H13NO3 (±0.01 eV)

isomer	enthalpy above the lowest of these (eV)
C=C[C@@H](CC#N)OC/C=C/OC(C)=O	0.017
C=C[C@@H](CC#N)OC/C=C\OC(C)=O	0.000

C6H11N (±0.007 eV)

isomer	enthalpy above the lowest of these (eV)
N/C=C/CC1CC1	0.010
N/C=C\CC1CC1	0.000


## Reaction thermochemistry, computed (gas phase, 298.15 K, ±0.7 kcal/mol)

reaction: type | reaction enthalpy (kcal/mol) | ΔG (kcal/mol)
- CSCNC(=O)C(N)N + OO (hydrogen peroxide) = CS(=O)CNC(=O)C(N)N + O (water): oxidation of the sulfur atom with hydrogen peroxide | -52.8 | -51.1
- CSCNC(=O)C(N)N + ClCl (chlorine) = CSCNC(=O)C(N)(N)Cl + Cl (hydrogen chloride): chlorination of a saturated carbon | -33.6 | -32.8
- CSCNC(=O)C(N)N + C (methane) = CC(N)N + CSCNC=O: exchange of groups with methane | 10.7 | 8.1
- CSCNC(=O)C(N)N + O (water) = CSCN + NC(N)C(=O)O: hydrolysis of the C(=O)-N bond | 8.4 | 7.0
- CSCNC(=O)C(N)N + C (methane) = CSCNC(C)=O + NCN: exchange of groups with methane | 7.9 | 5.0
- CSCNC(=O)C(N)N + ClCl (chlorine) = CSC(Cl)NC(=O)C(N)N + Cl (hydrogen chloride): chlorination of a saturated carbon | -27.8 | -27.3
- CSCNC(=O)C(N)N(C)C + C (methane) = CC(N)N(C)C + CSCNC=O: exchange of groups with methane | 11.8 | 9.0
- CSCNC(=O)C(N)N(C)C + O (water) = CN(C)C(N)C(=O)O + CSCN: hydrolysis of the C(=O)-N bond | 10.5 | 8.5
- CSCNC(=O)C(N)N(C)C + C (methane) = CN(C)CN + CSCNC(C)=O: exchange of groups with methane | 7.8 | 4.0
- CSCNC(=O)C(N)N(C)C + OO (hydrogen peroxide) = CN(C)C(N)C(=O)NCS(C)=O + O (water): oxidation of the sulfur atom with hydrogen peroxide | -51.9 | -50.4
- CSCNC(=O)C(N)N(C)C + ClCl (chlorine) = CN(C)C(N)C(=O)NCSCCl + Cl (hydrogen chloride): chlorination of a saturated carbon | -24.4 | -23.4
- CSCNC(=O)C(N)N(C)C + ClCl (chlorine) = CSCNC(=O)C(N)(Cl)N(C)C + Cl (hydrogen chloride): chlorination of a saturated carbon | -31.9 | -30.8
- CSCNC(=O)C(N)NC(C)=O + ClCl (chlorine) = CSCNC(=O)C(N)NC(=O)CCl + Cl (hydrogen chloride): chlorination of a saturated carbon | -27.2 | -26.1
- CSCNC(=O)C(N)NC(C)=O + OO (hydrogen peroxide) = CC(=O)NC(N)C(=O)NCS(C)=O + O (water): oxidation of the sulfur atom with hydrogen peroxide | -53.2 | -51.4
=====

[ 7/21/2022 ]    Labels: 05.Basic Study2

Cello's '8-shape' resonance body, that can resonate any pitches keeping them inside. Endpins mechanical resonance contrary depends on the endpin length and given pitches.  

Cello Resonance (#5) AEH solusion

[ 7/04/2022 ]    Labels: 05.Basic Study2

Advanced Endpin Holder improves resonance and response.
Please try AEH and add to your repertoires the improved resonance and response world.

Resonance Study (#4) Endpin Resonance

 [ 5/28/2022 ]     Labels: 05.Basic Study2

 We know every string, pipes, wind instruments can be defined their frequency(/tones) by being determined two ends or the length.
Cello endpins behave as same. Then mosaic-like vibration effects from the endpin are added back on the original cello sound.
弦・パイプ・管楽器(wind instruments)、2点またはその長さを決めると共振する周波数(音程)が決まる。


Cello Resonance -#3- Interference and Wolf Tone

[ 4/30/2022 ]     Labels: 05.Basic Study2

Cello's '8-shape' resonance body, that can resonate any (and continuous) pitch keeping them in its inside, is a great invention.
However, cello was destined to share a wolf tone at its center range instead. This one point discontinuity seems a compensation that the infinite is confined in the finite.

Cello Resonance (♯2) Sound Speed

[ 4/06/2022 ]     Labels: 05.Basic Study2

How the pitch is settled.
#cello #resonance #sound speed